7 Common Tax Mistakes That Cause Writers Unnecessary Grief | Writer’s Relief
Ronnie L. Smith
Writer's Relief: Helping creative writers find literary agents or get published in literary journals
It’s that time of the year: Flowers are blooming, birds are chirping—and taxes are being filed! At Writer’s Relief, we know tax season can be even more “taxing” for writers who may not be familiar with the ins and outs of what to track or claim. If you’re self-employed and fall into the 1099 or independent contractor category, you’ll want to avoid these common tax mistakes that can cause writers unnecessary grief and aggravation.
The Most Common Tax Mistakes Writers Make
Not claiming deductions or credits
Deductions and credits work in different ways to reduce your tax bill. Deductions are based on your tax rate and can include things like health insurance, home office use, cell phone bills, and/or any expenses you accrue related to your writing business. As an example, if you are in the 10% tax bracket and you have a $1000 deduction, you’d save $100.
Credits are incentives such as earned income credit that reduce tax liability. In other words, if you owe $3000 in taxes but have $1000 in credit, you only owe $2000.
Making the wrong choice about itemizing
To itemize or not to itemize? That’s a good question! Itemizing means forfeiting your standard deduction option. The good news is that you can claim some deductions without itemizing—things like student loan interest and IRA accounts. But if you want to deduct medical bills, charitable contributions, or mortgage costs, you will have to itemize. However, you cannot itemize and claim standard deductions. You must choose one or the other. Making the choice isn’t hard: You simply need to compare totals. If the itemizing total is more than the standard-deduction total, you should itemize. Conversely, if your standard deductions total is more, itemizing will cost you money.
Not remembering that the self-employed must pay both employer and employee taxes
It’s definitely something authors and any other 1099 contractors might wish they could forget—but it will cause a lot of grief if you actually do forget. When you are employed as an employee, half the taxes are paid by the employer. But, hey, guess what? As a self-employed writer, you are both the boss and the worker bee. So you must pay both employer and employee taxes. Yes, it’s a double whammy, but it’s the law.
Forgetting to set aside money for your quarterly payments
The good thing about paying both employer and employee taxes is that you can do this quarterly or every three months. So if you owe $3000 overall, you will need to set aside $750 four times a year. Failing to set aside money for quarterly payments will cause you unnecessary misery at tax time. Just keep in mind that quarterly payments are easier (and a little less painful) to make than a lump sum. More about quarterly payments here.
Tossing out tax-deductible receipts and 1099 forms
Being a disorganized recordkeeper will come back to haunt you at tax time, especially if you plan to itemize. In order to avoid throwing away important receipts, be sure to keep them in a specific place, whether it’s an envelope, a box, a folder in your filing cabinet, or scanned into a folder on your computer. This goes the same for any 1099 forms you receive during the year. Also, it is your duty to report income even if you are not given a 1099 form. Remember: Organization is key to successful filing!
Failing to report your income (yes, this includes PayPal)
This is an error that will not only cause you headaches but could also get you in hot water with the IRS. It’s important to report all your income to the IRS, including PayPal—which has become a popular method of payment. However, PayPal will only send a 1099-K form to the IRS if you:
- Have grossed over $20,000 per year
- Have accepted over 200 payments in a given year
Though eBay owns PayPal, its tax rules differ. So, it’s best to check with your accountant or tax consultant to confirm what you need to claim. This goes for Venmo, Zelle, and any other virtual payment companies out there as well. It’s better to be safe than sorry!
Not filing on time
Okay, this is a big one. Not filing your taxes on time can land you in the IRS hot seat. Failing to pay will cost you 0.5% of the taxes you owe for each month you’re late, while the penalty for failing to file is 5% of the taxes you owe per month (or partial months in both cases). In other words, if you need more time to file, submit Form 4868 and request an extension.
(numbers from a calculation from elsewhere)
# Calculated bonds broken and formed (isolated molecules, 298.15 K, bond dissociation enthalpies in kJ/mol, from a machine-learned potential, ±3 kJ/mol)

CC(=O)C=CCCc1ccccc1 + chloromethane, CCl -> CCCc1ccccc1 + CC(=O)C=CCl: ΔH 7.3 kJ/mol
  broken: C-C in CC(=O)C=CCCc1ccccc1 427.4, C-Cl in chloromethane, CCl 349.7
  formed: C-C in CCCc1ccccc1 376.6, C-Cl in CC(=O)C=CCl 393.2


A relaxed molecule: calculated positions (bohr); atoms in no particular order

atom x y z
C1 -2.038 1.944 -2.801
C2 -2.187 1.170 -0.033
C3 1.027 -0.124 2.690
C4 3.034 -1.950 3.515
O5 -3.299 3.701 -3.564
H6 0.779 1.548 3.866
O7 3.191 -4.038 2.103
O8 4.374 -1.542 5.294
H9 0.524 -0.874 -3.535
H10 -4.017 0.251 0.207
H11 1.884 -3.896 0.824
N12 -0.243 -0.609 0.719
N13 -0.491 0.545 -4.270
H14 -2.180 2.897 1.092
H15 -0.355 0.979 -6.110

SMILES: NC(=O)C/N=C/C(=O)O


Reaction energies (computed, isolated molecules, 298.15 K, ±0.03 eV):

reaction: type, heat of reaction (eV), ΔG (eV)
CB(C)CS(C)(=O)=O + ClCl ⇌ CB(CCl)CS(C)(=O)=O + Cl: chlorination of a saturated carbon, -1.125, -1.074
CB(C)CS(C)(=O)=O + ClCl ⇌ CB(C)CS(=O)(=O)CCl + Cl: chlorination of a saturated carbon, -1.019, -1.004
C=CC=C(OC)C(=O)CC(C)=O + NO ⇌ C=CC=C(OC)C(CC(C)=O)=NO + O: oxime formation, -0.432, -0.362
C=CC=C(OC)C(=O)CC(C)=O + C ⇌ C=CC=COC + CC(=O)CC(C)=O: exchange of groups with methane, 0.147, 0.034
C=CC=C(OC)C(=O)CC(C)=O + [H][H] ⇌ C=CC=C(OC)C(O)CC(C)=O: hydrogenation of the C=O bond, -0.667, -0.316
C=CC=C(OC)C(=O)CC(C)=O + O ⇌ C=CC=C(OC)C(O)(O)CC(C)=O: hydration of the carbonyl group, -0.246, 0.260
C[Si](C)(C)CC=CCCl + C=CC=C ⇌ C[Si](C)(C)CC1CC=CCC1CCl: Diels-Alder reaction with 1,3-butadiene, -1.626, -0.944
C[Si](C)(C)CC=CCCl + O ⇌ C[Si](C)(C)CCC(O)CCl: addition of water to the C=C bond, -0.423, 0.071
C[Si](C)(C)CC=CCCl + BrBr ⇌ C[Si](C)(C)CC(Br)C(Br)CCl: addition of bromine to the C=C bond, -1.156, -0.620
C[Si](C)(C)CC=CCCl + [H][H] ⇌ C[Si](C)(C)CCCCCl: hydrogenation of the C=C bond, -1.154, -0.767
C=CC=C(C#N)C(=O)C(C)C + [H][H] ⇌ C=CCC(C#N)C(=O)C(C)C: hydrogenation of the C=C bond, -0.862, -0.492
C=CC=C(C#N)C(=O)C(C)C + Cl ⇌ CC(C)C(=O)C(C#N)=CCCCl: addition of hydrogen chloride to the C=C bond, -0.418, 0.042
C=CC=C(C#N)C(=O)C(C)C + C=CC=C ⇌ CC(C)C(=O)C(C#N)=CC1CC=CCC1: Diels-Alder reaction with 1,3-butadiene, -1.559, -0.929
C=CC=C(C#N)C(=O)C(C)C + C=C ⇌ CC(C)C(=O)C1(C#N)C=CCCC1: Diels-Alder reaction with ethylene, -1.483, -0.877
CC(C)CN(C)C(=O)CCl + C ⇌ CC(C)CN(C)C=O + CCCl: exchange of groups with methane, 0.114, 0.005
CC(C)CN(C)C(=O)CCl + O ⇌ CC(C)CN(C)C(=O)CO + Cl: exchange of chlorine for hydroxyl, 0.028, 0.050
CC(C)CN(C)C(=O)CCl + C ⇌ CC(=O)N(C)CC(C)C + CCl: exchange of groups with methane, 0.042, -0.036
CC(C)CN(C)C(=O)CCl + O ⇌ CNCC(C)C + O=C(O)CCl: hydrolysis of the C(=O)-N bond, 0.377, 0.276
NC(=O)c1ccc(CO)o1 + ClCl ⇌ NC(=O)c1oc(CO)cc1Cl + Cl: chlorination of the aromatic ring, -1.049, -1.030
NC(=O)c1ccc(CO)o1 + ClCl ⇌ NC(=O)c1cc(Cl)c(CO)o1 + Cl: chlorination of the aromatic ring, -1.132, -1.113
NC(=O)c1ccc(CO)o1 + O ⇌ N + O=C(O)c1ccc(CO)o1: hydrolysis of the C(=O)-N bond, 0.133, 0.151
NC(=O)c1ccc(CO)o1 + C ⇌ CO + Cc1ccc(C(N)=O)o1: exchange of groups with methane, 0.136, 0.039
-- end --
Without a doubt, tax season can be stressful. But avoiding these common tax mistakes should make the experience a little less daunting. Bonus: If you’re curious as to just what you can write off as a self-published writer, check out this article.
Caveat: We’re not accountants or attorneys, and this article is for information purposes only. Always speak to an accountant about your personal tax situation. Tax laws are constantly changing, so always check for the latest updates via official channels.